Friday, May 27, 2011

The page is interrupted here by numbers from a calculation:
/*
## Geometry (computed, gas phase, Å, at the energy minimum)

### COc1ccc(/C=C/C=C/C=C\N(C)C)cc1, C15H19NO

36
COc1ccc(/C=C/C=C/C=C\N(C)C)cc1
C 3.784 -1.290 -5.607
O -1.893 1.510 5.958
C -0.633 0.914 4.083
C 1.591 -1.275 -4.642
C -0.458 -0.336 -1.638
C 3.560 -1.422 -3.190
C 0.658 -0.615 -2.352
H 4.075 -0.234 -5.654
C -2.871 0.881 2.466
H -3.754 0.869 1.839
C 0.620 -0.919 -3.763
H 3.266 -1.544 -6.529
H -1.422 -0.356 -2.137
H 4.687 -1.895 -5.540
H 3.008 -1.976 -2.436
H -0.364 -0.851 -4.211
H 1.603 -0.583 -1.828
C -0.514 0.602 2.744
H -3.989 1.426 4.209
H 3.638 -0.374 -2.877
C -0.448 -0.014 -0.235
H 0.231 0.928 4.733
H 0.465 0.368 2.351
C -1.635 0.580 1.897
H 4.565 -1.836 -3.250
C -1.884 1.217 4.630
C -3.010 1.199 3.816
H -2.513 0.235 -0.046
C -1.561 0.256 0.476
H -3.593 2.695 6.066
H 0.523 0.002 0.250
N 2.925 -1.576 -4.476
H -2.953 2.022 7.581
C -3.147 1.816 6.534
H -3.835 0.973 6.450
H 1.279 -1.397 -5.672

Rotational constants (GHz): 1.970, 0.106, 0.101

### COc1ccc(/C=C/C=C\C=C/N(C)C)cc1, C15H19NO

36
COc1ccc(/C=C/C=C\C=C/N(C)C)cc1
H -5.849 0.968 -0.104
C -4.866 0.751 -0.492
H 0.576 0.436 2.683
O -5.638 0.516 -2.789
H -3.947 0.908 1.433
H -7.576 0.778 -3.232
H -1.320 -0.015 -1.816
H 4.958 -0.739 2.775
C 2.847 -0.575 0.305
C -2.485 0.441 -0.057
H 0.210 -0.099 -0.348
H -3.230 0.043 -3.362
H -7.003 1.796 -1.893
C 4.148 -0.814 -0.001
H 6.357 -2.407 0.988
C -6.949 0.805 -2.347
C -2.306 0.198 -1.429
C -3.779 0.716 0.381
H 6.423 -1.734 -0.648
C 2.230 -0.134 1.535
C 6.419 -1.478 0.409
H 7.359 -0.984 0.650
H 2.176 -0.777 -0.519
H 4.682 0.858 2.045
C 0.915 0.157 1.691
C -0.097 0.141 0.662
H 2.841 -0.061 2.422
N 5.317 -0.581 0.686
H -7.298 0.059 -1.631
H -1.672 0.657 1.933
C -1.392 0.421 0.911
C 5.311 -0.028 2.018
H 4.341 -1.223 -0.985
C -3.370 0.229 -2.307
H 6.328 0.264 2.274
C -4.660 0.507 -1.844

Rotational constants (GHz): 1.846, 0.112, 0.106

-----

Computed conformers (isolated molecules, atoms numbered as in the SMILES, hydrogens last, from a machine-learned potential, ±0.004 eV):

**NC(=O)c1csc(C(N)=O)n1**

{"conformer": "1", "shape": "H12-N1-C2-O3 -180°; N1-C2-C4-C5 -180°; S6-C7-C8-N9 -180°; C7-C8-N9-H15 180°", "energy_above_the_lowest_ev": 0.000}
{"conformer": "2", "shape": "H12-N1-C2-O3 157°; N1-C2-C4-C5 -25°; S6-C7-C8-N9 -178°; C7-C8-N9-H15 2°", "energy_above_the_lowest_ev": 0.236}
{"conformer": "3", "shape": "H12-N1-C2-O3 1°; N1-C2-C4-C5 -180°; S6-C7-C8-N9 1°; C7-C8-N9-H15 180°", "energy_above_the_lowest_ev": 0.282}

**NC(=O)c1csc(C2CC2)n1**

{"conformer": "1", "shape": "H12-N1-C2-O3 -179°; N1-C2-C4-C5 180°; S6-C7-C8-C9 -146°", "energy_above_the_lowest_ev": 0.000}
{"conformer": "2", "shape": "H12-N1-C2-O3 -10°; N1-C2-C4-C5 26°; S6-C7-C8-C9 146°", "energy_above_the_lowest_ev": 0.285}

-----

## Geometry, calculated (isolated molecules, Å, at the energy minimum)

36
C14H20BrN
H 0.490 0.214 3.032
H -1.388 -0.102 -0.893
H -0.831 2.747 0.332
H 1.698 1.972 -0.151
C -1.345 -0.994 -1.494
C -0.829 -2.747 -2.767
H 0.188 -0.582 0.523
H 2.505 2.301 2.148
Br 0.114 -4.069 -3.695
H 3.011 0.201 1.309
H 0.361 1.357 -1.087
H 1.753 2.468 3.711
H 2.146 -1.252 1.765
C 2.016 -0.189 1.550
C 1.788 -0.786 -0.840
H -4.227 -0.583 -2.595
C 1.171 -1.482 -1.807
C -2.196 -2.651 -2.721
C 1.605 2.048 2.714
N -2.498 -1.574 -1.936
C -3.830 -1.064 -1.702
C -0.258 -1.703 -1.983
C 0.394 2.740 2.085
H 0.689 3.750 1.793
C -0.218 2.027 0.877
C 1.515 0.524 2.805
H -2.959 -3.260 -3.171
H -0.906 1.250 1.225
C 0.783 1.375 -0.080
H -3.790 -0.337 -0.896
H -0.385 2.858 2.842
*/

To Whom It May Concern

~~~
## Conformers, calculated (gas phase, atoms numbered as in the SMILES, hydrogens last, from a machine-learned potential, ±0.1 kcal/mol)

### CP(C)N1CCCC[C@H]2SCCCCC[C@H]21

conformer	shape	relative energy (kcal/mol)
1	C1-P2-N4-C5 40°	0.00
2	C1-P2-N4-C5 -50°	0.86
3	C1-P2-N4-C5 -150°	1.16
4	C1-P2-N4-C5 -154°	1.97
5	C1-P2-N4-C5 120°	2.17

### CP(C)N1CCCC[C@H]2SCCCCC[C@@H]21

conformer	shape	relative energy (kcal/mol)
1	C1-P2-N4-C5 -62°	0.00
2	C1-P2-N4-C5 114°	0.32
3	C1-P2-N4-C5 51°	0.77
4	C1-P2-N4-C5 38°	1.53
5	C1-P2-N4-C5 129°	3.71

### COC#COCOC(=O)NS(=O)(=O)c1nnsn1

conformer	shape	relative energy (kcal/mol)
1	C4-O5-C6-O7 -66°; O5-C6-O7-C8 -82°; C6-O7-C8-O9 -1°; O7-C8-N10-S11 2°; C8-N10-S11-O12 -174°	0.00
2	C4-O5-C6-O7 -68°; O5-C6-O7-C8 -83°; C6-O7-C8-O9 -3°; O7-C8-N10-S11 -5°; C8-N10-S11-O12 -173°	0.25
3	C4-O5-C6-O7 62°; O5-C6-O7-C8 -110°; C6-O7-C8-O9 -13°; O7-C8-N10-S11 176°; C8-N10-S11-O12 -58°	1.50
4	C4-O5-C6-O7 67°; O5-C6-O7-C8 79°; C6-O7-C8-O9 9°; O7-C8-N10-S11 173°; C8-N10-S11-O12 -167°	2.56

### C[Si](C)(C)[C@]12CCSCN[C@H]1CC[C@@H](/N=C\c1cccnc1)C2

conformer	shape	relative energy (kcal/mol)
1	C1-Si2-C5-C6 159°; C13-C14-N15-C16 -121°; N15-C16-C17-C18 -128°; Si2 on C5 axial; C6 on C5 equatorial; N10 on C11 axial; N15 on C14 equatorial	0.00
2	C1-Si2-C5-C6 163°; C13-C14-N15-C16 -138°; N15-C16-C17-C18 -124°; Si2 on C5 axial; C6 on C5 equatorial; N10 on C11 axial; N15 on C14 equatorial	0.17
3	C1-Si2-C5-C6 -141°; C13-C14-N15-C16 -116°; N15-C16-C17-C18 -130°; Si2 on C5 axial; C6 on C5 equatorial; N10 on C11 axial; N15 on C14 equatorial	0.95
4	C1-Si2-C5-C6 180°; C13-C14-N15-C16 -107°; N15-C16-C17-C18 -139°; hydrogen bond N10-H···N15 2.15 Å	2.09
5	C1-Si2-C5-C6 -23°; C13-C14-N15-C16 -92°; N15-C16-C17-C18 -70°; Si2 on C5 axial; C6 on C5 equatorial; N10 on C11 axial; N15 on C14 equatorial	2.54

### O=C(/C=C(/O)c1ccccc1)CCF

conformer	shape	relative energy (kcal/mol)
1	O1-C2-C3-C4 -4°; C3-C4-O5-H16 -172°; C3-C4-C6-C7 -129°; O1-C2-C12-C13 -1°; C2-C12-C13-F14 179°	0.00
2	O1-C2-C3-C4 154°; C3-C4-O5-H16 -7°; C3-C4-C6-C7 142°; O1-C2-C12-C13 -38°; C2-C12-C13-F14 -71°	0.22
3	O1-C2-C3-C4 9°; C3-C4-O5-H16 -170°; C3-C4-C6-C7 50°; O1-C2-C12-C13 -36°; C2-C12-C13-F14 -69°	0.32
4	O1-C2-C3-C4 1°; C3-C4-O5-H16 -179°; C3-C4-C6-C7 -93°; O1-C2-C12-C13 1°; C2-C12-C13-F14 -179°	0.64
5	O1-C2-C3-C4 -174°; C3-C4-O5-H16 5°; C3-C4-C6-C7 -122°; O1-C2-C12-C13 -16°; C2-C12-C13-F14 -179°	0.77

### O=C(/C=C(\O)c1ccccc1)CCF

conformer	shape	relative energy (kcal/mol)
1	O1-C2-C3-C4 0°; C3-C4-O5-H16 0°; C3-C4-C6-C7 -162°; O1-C2-C12-C13 1°; C2-C12-C13-F14 179°; hydrogen bond O5-H···O1 1.63 Å	0.00
2	O1-C2-C3-C4 0°; C3-C4-O5-H16 0°; C3-C4-C6-C7 174°; O1-C2-C12-C13 -2°; C2-C12-C13-F14 180°; hydrogen bond O5-H···O1 1.63 Å	0.05
3	O1-C2-C3-C4 0°; C3-C4-O5-H16 1°; C3-C4-C6-C7 160°; O1-C2-C12-C13 -59°; C2-C12-C13-F14 -68°; hydrogen bond O5-H···O1 1.61 Å	0.07
4	O1-C2-C3-C4 1°; C3-C4-O5-H16 1°; C3-C4-C6-C7 -18°; O1-C2-C12-C13 -98°; C2-C12-C13-F14 -70°; hydrogen bond O5-H···O1 1.62 Å	0.44

-----

Calculated conformers (gas phase, atoms numbered as in the SMILES, hydrogens last, machine-learned potential, ±0.004 eV):

**CC(C)CC(=O)CO**

conformer	shape	energy above the lowest (eV)
1	C1-C2-C4-C5 -65°; C2-C4-C5-O6 -31°; C4-C5-C7-O8 175°; C5-C7-O8-H20 3°; hydrogen bond O8-H···O6 2.02 Å	0.000
2	C1-C2-C4-C5 175°; C2-C4-C5-O6 -57°; C4-C5-C7-O8 -179°; C5-C7-O8-H20 0°; hydrogen bond O8-H···O6 2.02 Å	0.005
~~~
(end of the data)

The title to this blog is a chronicle of my life. Sitting, mostly shoved away in random storage containers and various places about my house, are millions of what (I am sure of) use to be parts of the rain forest. Splashed upon these pulped and pressed carcasses are liters upon liters of black, red, and even blue ink. All of this is, of course, bound and contained within notebooks of various size and shape; all filled to the brim with doodles and hastily scrawled ideas that use to plague my brain until they were vomited up onto those unsuspecting pages. From ideas on how to save the world to blue prints of ray-guns for destroying it, my ideas began to pile up over the eighteen or so years of my writing into heinous heaps of decaying journals.

In an attempt to end my contribution to the slaughter of this worlds precious air-giving foliage, I tried converting to only typing my words on a computer. However, I found that it can never compare to the readily available Moleskine, as you neither have to log onto, nor start up a notebook…and then attempt to run over the phrase in your head while furiously over clicking to try and bring up the program you need to write within, only to have the ‘notebook’ freeze up and lead to you loosing both your thought, and your temper all at the same time. Needless to say, my stab at going green went right down the drain.  With that little failure, I went right back to square one (which happened to be a lovely little pressed flower covered journal with recycled pages that was mostly chosen out of guilt).

However, after several weeks of trying to convince myself that I could try again, I finally realized this: I don’t care. That is right, I don’t. Not for the worlds depleting forests, and not for the overwhelming ink shortages that are going on around the world; I am left deaf to their cries. Call me a cold hearted, no good soul, call me a wrathful writer, or any variation of all those names, but I’ll turn my back on your condemning eyes. Why, you may ask? How could I possibly be this self-centered? Because most of the paper I use happens to already be recycled. The little triangle symbols in the corners apparently mean that.

<<<
## Computed bond strengths of O=C(O)CC(=O)CCC(=O)OC(F)(F)F (isolated molecules, 298.15 K, machine-learned potential, ±0.6 kcal/mol)

| bond | radicals formed | bond dissociation enthalpy (kcal/mol) |
| --- | --- | --- |
| C-F | O=C(O)CC(=O)CCC(=O)O[C](F)F + fluorine atom ([F]) | 127.2 |
| O-H | [O]C(=O)CC(=O)CCC(=O)OC(F)(F)F + hydrogen atom ([H]) | 111.1 |
| C-O | O=[C]CC(=O)CCC(=O)OC(F)(F)F + hydroxyl radical ([OH]) | 109.3 |
| C-O | O=[C]CCC(=O)CC(=O)O + [O]C(F)(F)F | 104.5 |
| C-O | [O]C(=O)CCC(=O)CC(=O)O + F[C](F)F | 100.0 |
| C-H | O=C(O)CC(=O)C[CH]C(=O)OC(F)(F)F + hydrogen atom ([H]) | 96.3 |
| C-C | [CH2]CC(=O)CC(=O)O + O=[C]OC(F)(F)F | 96.2 |
| C-H | O=C(O)CC(=O)[CH]CC(=O)OC(F)(F)F + hydrogen atom ([H]) | 94.3 |
| C-H | O=C(O)[CH]C(=O)CCC(=O)OC(F)(F)F + hydrogen atom ([H]) | 92.5 |
| C-C | O=[C]CC(=O)O + [CH2]CC(=O)OC(F)(F)F | 86.8 |
| C-C | O=[C]O + [CH2]C(=O)CCC(=O)OC(F)(F)F | 85.5 |
| C-C | [CH2]C(=O)CC(=O)O + [CH2]C(=O)OC(F)(F)F | 82.1 |
| C-C | [CH2]C(=O)O + O=[C]CCC(=O)OC(F)(F)F | 80.4 |

* * *

## Computed conformers (gas phase, atoms numbered as in the SMILES, hydrogens last, ±0.4 kJ/mol)

### COCN[C@@H]1CC[C@@H]2[C@@H]3[C@@H](CCN[C@H]3SC)N[C@H]2S1

conformer,shape,ΔE (kJ/mol)
1,C1-O2-C3-N4 -176°; O2-C3-N4-C5 60°; C3-N4-C5-C6 -166°; N13-C14-S15-C16 -65°,0.0
2,C1-O2-C3-N4 178°; O2-C3-N4-C5 -55°; C3-N4-C5-C6 -65°; N13-C14-S15-C16 -62°,3.3
3,C1-O2-C3-N4 -65°; O2-C3-N4-C5 -50°; C3-N4-C5-C6 -67°; N13-C14-S15-C16 -78°,5.8
4,C1-O2-C3-N4 68°; O2-C3-N4-C5 -163°; C3-N4-C5-C6 -161°; N13-C14-S15-C16 -63°,9.7
5,C1-O2-C3-N4 -69°; O2-C3-N4-C5 178°; C3-N4-C5-C6 -74°; N13-C14-S15-C16 -64°,14.7

### COCN[C@@H]1CC[C@@H]2[C@H]3[C@H](CCN[C@@H]3SC)N[C@@H]2S1

conformer,shape,ΔE (kJ/mol)
1,C1-O2-C3-N4 -67°; O2-C3-N4-C5 -51°; C3-N4-C5-C6 -60°; N13-C14-S15-C16 160°,0.0
2,C1-O2-C3-N4 -66°; O2-C3-N4-C5 -52°; C3-N4-C5-C6 -68°; N13-C14-S15-C16 64°; hydrogen bond N17-H···N4 2.27 Å,1.2
3,C1-O2-C3-N4 -67°; O2-C3-N4-C5 -51°; C3-N4-C5-C6 -59°; N13-C14-S15-C16 64°,4.3
4,C1-O2-C3-N4 -66°; O2-C3-N4-C5 -93°; C3-N4-C5-C6 62°; N13-C14-S15-C16 64°,4.8
5,C1-O2-C3-N4 -177°; O2-C3-N4-C5 63°; C3-N4-C5-C6 -156°; N13-C14-S15-C16 79°,11.3
>>>

Yes, I think I might have felt better had I realized this a few years ago, myself…but oh well, hind-sight is 20/20. In light of all this, I bring you this blog that will chronicle my adventures as a writer, and my fight against consuming the world in  my wake all while passing helpful little tid-bits your way.

Killing trees and wasting ink,
